Material:
/*
Crystal structures (computed, ±3 kJ/mol per atom)

### YCuTe2
Space group P3m1 (No. 156), 4 atoms in the conventional cell
Cell: a = 4.322 Å, c = 6.860 Å
Y ×1 at 0.0000 0.0000 0.9898; neighbours 6 Te at 3.00–3.12 Å, 3 Cu at 3.60 Å, 6 Y at 4.32 Å
Cu ×1 at 0.3333 0.6667 0.3679; neighbours 4 Te at 2.60 Å, 3 Y at 3.60 Å
Te ×1 at 0.3333 0.6667 0.7463; neighbours 1 Cu at 2.60 Å, 3 Y at 3.00 Å
Te ×1 at 0.6667 0.3333 0.2620; neighbours 3 Cu at 2.60 Å, 3 Y at 3.12 Å
Volume 111.0 Å³ per formula unit, formation energy −425 kJ/mol
Same arrangement of atoms: YAgTe2, TbCuTe2, ErAgTe2, DyCuTe2

### Y4CuTe8
Space group Pc (No. 7), 26 atoms in the conventional cell
Cell: a = 11.072 Å, b = 6.030 Å, c = 15.149 Å, β = 132.96 °
Y ×2 at 0.0632 0.0046 0.6545; neighbours 8 Te at 2.98–3.29 Å, 1 Cu at 3.14 Å, 2 Y at 4.26–4.30 Å
Y ×2 at 0.5545 0.0078 0.1507; neighbours 8 Te at 3.01–3.30 Å, 1 Cu at 3.74 Å, 2 Y at 4.30–4.42 Å
Y ×2 at 0.9423 0.5065 0.8502; neighbours 8 Te at 3.03–3.25 Å, 1 Cu at 3.13 Å, 2 Y at 4.30–4.42 Å
Y ×2 at 0.4379 0.4908 0.3407; neighbours 8 Te at 3.02–3.23 Å, 1 Cu at 3.35 Å, 2 Y at 4.26–4.30 Å
Cu ×2 at 0.7952 0.6835 0.5996; neighbours 4 Te at 2.58–2.67 Å, 4 Y at 3.13–3.74 Å
Te ×2 at 0.7480 0.2447 0.4088; neighbours 2 Te at 3.00–3.03 Å, 4 Y at 3.20–3.24 Å
Te ×2 at 0.7471 0.2532 0.9076; neighbours 1 Cu at 2.60 Å, 2 Te at 3.00–3.03 Å, 4 Y at 3.21–3.30 Å
Te ×2 at 0.4075 0.9935 0.3950; neighbours 4 Y at 2.98–3.22 Å
Te ×2 at 0.9097 1.0000 0.7634; neighbours 1 Cu at 2.67 Å, 4 Y at 3.04–3.25 Å
Te ×2 at 0.2518 0.7463 0.0890; neighbours 2 Te at 3.01 Å, 4 Y at 3.17–3.23 Å
Te ×2 at 0.2469 0.7533 0.5868; neighbours 2 Te at 3.01 Å, 4 Y at 3.18–3.22 Å
Te ×2 at 0.5864 0.5026 0.1009; neighbours 1 Cu at 2.58 Å, 4 Y at 3.07–3.22 Å
Te ×2 at 0.0911 0.4954 0.7408; neighbours 1 Cu at 2.66 Å, 4 Y at 3.02–3.27 Å
Volume 370.1 Å³ per formula unit, formation energy −1650 kJ/mol

### YCu3Te3
Space group R-3 (No. 148), 42 atoms in the conventional cell
Cell: a = 7.377 Å, c = 20.827 Å
Y ×6 at 0.3333 0.6667 0.8313; neighbours 6 Te at 3.04 Å, 6 Cu at 3.46–3.62 Å, 3 Y at 4.26 Å
Cu ×18 at 0.3129 0.3452 0.7069; neighbours 4 Te at 2.59–2.71 Å, 3 Cu at 2.85–3.26 Å, 2 Y at 3.46–3.62 Å
Te ×18 at 0.3542 0.3377 0.9142; neighbours 4 Cu at 2.59–2.71 Å, 2 Y at 3.04 Å
Volume 163.6 Å³ per formula unit, formation energy −472 kJ/mol
Same arrangement of atoms: DyCu3Te3, TbCu3Te3, ErCu3Te3, TmCu3Te3

### ZrCu2Te3
Space group C2/m (No. 12), 24 atoms in the conventional cell
Cell: a = 20.225 Å, b = 4.044 Å, c = 7.244 Å, β = 97.52 °
Zr ×4 at 0.6459 0.5000 0.5535; neighbours 6 Te at 2.75–3.07 Å, 3 Cu at 2.87–2.98 Å, 2 Zr at 4.04 Å
Cu ×4 at 0.9523 0.5000 0.3494; neighbours 4 Te at 2.60–2.66 Å, 1 Cu at 2.72 Å, 2 Zr at 2.98 Å
Cu ×4 at 0.7127 0.5000 0.9285; neighbours 4 Te at 2.59–2.70 Å, 2 Cu at 2.65 Å, 1 Zr at 2.87 Å
Te ×4 at 0.9180 0.5000 0.6826; neighbours 2 Cu at 2.60–2.66 Å, 2 Zr at 2.85 Å
Te ×4 at 0.7488 0.0000 0.7162; neighbours 3 Cu at 2.59–2.70 Å, 3 Zr at 3.03–3.07 Å
Te ×4 at 0.5826 0.5000 0.8675; neighbours 3 Cu at 2.60 Å, 1 Zr at 2.75 Å
Volume 146.9 Å³ per formula unit, formation energy −372 kJ/mol

-----

# Relaxed crystal structures (calculated, machine-learned potential, ±0.05 eV/atom)

### YbFe4P12
Space group Im-3 (No. 204), 34 atoms in the conventional cell
Cell: a = 7.756 Å
Yb ×2 at 0.0000 0.0000 0.0000; neighbours 12 P at 2.97 Å, 8 Fe at 3.36 Å
Fe ×8 at 0.7500 0.2500 0.7500; neighbours 6 P at 2.24 Å, 2 Yb at 3.36 Å
*/

Request:
Keep only the lines before this with "mol".

Reply:
Crystal structures (computed, ±3 kJ/mol per atom)
Volume 111.0 Å³ per formula unit, formation energy −425 kJ/mol
Volume 370.1 Å³ per formula unit, formation energy −1650 kJ/mol
Volume 163.6 Å³ per formula unit, formation energy −472 kJ/mol
Volume 146.9 Å³ per formula unit, formation energy −372 kJ/mol